# Computed enthalpies of homolysis (gas phase, 298.15 K, some bonds left out, machine-learned potential, ±0.5 kcal/mol)

## COC1CN(S)CCO1

| bond | radicals formed | enthalpy of homolysis (kcal/mol) |
| --- | --- | --- |
| C-O | [CH3] (methyl radical) + [O]C1CN(S)CCO1 | 80.9 |
| C-O | C[O] (methoxy radical) + SN1C[CH]OCC1 | 87.6 |
| N-S | COC1C[N]CCO1 + [SH] (sulfanyl radical) | 59.8 |
| C-H | [CH2]OC1CN(S)CCO1 + [H] (hydrogen atom) | 95.2 |
| C-H | CO[C]1CN(S)CCO1 + [H] (hydrogen atom) | 94.0 |
| S-H | COC1CN([S])CCO1 + [H] (hydrogen atom) | 68.1 |
| C-H | COC1CN(S)[CH]CO1 + [H] (hydrogen atom) | 92.0 |
| C-H | COC1CN(S)C[CH]O1 + [H] (hydrogen atom) | 94.8 |

## COC1CNCCO1

| bond | radicals formed | enthalpy of homolysis (kcal/mol) |
| --- | --- | --- |
| C-O | [CH3] (methyl radical) + [O]C1CNCCO1 | 80.8 |
| C-O | C[O] (methoxy radical) + [CH]1CNCCO1 | 90.6 |
| C-H | [CH2]OC1CNCCO1 + [H] (hydrogen atom) | 95.8 |
| C-H | CO[C]1CNCCO1 + [H] (hydrogen atom) | 95.2 |
| N-H | COC1C[N]CCO1 + [H] (hydrogen atom) | 94.8 |
| C-H | COC1CN[CH]CO1 + [H] (hydrogen atom) | 94.9 |
| C-H | COC1CNC[CH]O1 + [H] (hydrogen atom) | 95.8 |

## CON1CCOC(C)C1

| bond | radicals formed | enthalpy of homolysis (kcal/mol) |
| --- | --- | --- |
| C-O | [CH3] (methyl radical) + CC1CN([O])CCO1 | 54.7 |
| N-O | C[O] (methoxy radical) + CC1C[N]CCO1 | 55.0 |
| C-C | CON1C[CH]OCC1 + [CH3] (methyl radical) | 89.7 |
| C-H | [CH2]ON1CCOC(C)C1 + [H] (hydrogen atom) | 96.6 |
| C-H | CON1[CH]COC(C)C1 + [H] (hydrogen atom) | 96.2 |
| C-H | CON1C[CH]OC(C)C1 + [H] (hydrogen atom) | 97.1 |
| C-H | CON1CCO[C](C)C1 + [H] (hydrogen atom) | 96.0 |
| C-H | [CH2]C1CN(OC)CCO1 + [H] (hydrogen atom) | 102.9 |
| C-H | CON1[CH]C(C)OCC1 + [H] (hydrogen atom) | 96.3 |

## CON1CCOC(F)C1

| bond | radicals formed | enthalpy of homolysis (kcal/mol) |
| --- | --- | --- |
| C-O | [CH3] (methyl radical) + [O]N1CCOC(F)C1 | 55.2 |
| N-O | C[O] (methoxy radical) + FC1C[N]CCO1 | 55.1 |
| C-F | CON1C[CH]OCC1 + [F] (fluorine atom) | 117.3 |
| C-H | [CH2]ON1CCOC(F)C1 + [H] (hydrogen atom) | 96.9 |
| C-H | CON1[CH]COC(F)C1 + [H] (hydrogen atom) | 96.2 |
| C-H | CON1C[CH]OC(F)C1 + [H] (hydrogen atom) | 98.9 |
| C-H | CON1CCO[C](F)C1 + [H] (hydrogen atom) | 100.1 |
| C-H | CON1[CH]C(F)OCC1 + [H] (hydrogen atom) | 94.5 |

## CON1CCOC(O)C1

| bond | radicals formed | enthalpy of homolysis (kcal/mol) |
| --- | --- | --- |
| C-O | [CH3] (methyl radical) + [O]N1CCOC(O)C1 | 53.8 |
| N-O | C[O] (methoxy radical) + OC1C[N]CCO1 | 55.7 |
| C-O | CON1C[CH]OCC1 + [OH] (hydroxyl radical) | 99.6 |
| C-H | [CH2]ON1CCOC(O)C1 + [H] (hydrogen atom) | 96.9 |
| C-H | CON1[CH]COC(O)C1 + [H] (hydrogen atom) | 97.0 |
| C-H | CON1C[CH]OC(O)C1 + [H] (hydrogen atom) | 96.7 |
| C-H | CON1CCO[C](O)C1 + [H] (hydrogen atom) | 95.4 |
| O-H | CON1CCOC([O])C1 + [H] (hydrogen atom) | 104.2 |
| C-H | CON1[CH]C(O)OCC1 + [H] (hydrogen atom) | 96.3 |

## CON1CCOCC1

| bond | radicals formed | enthalpy of homolysis (kcal/mol) |
| --- | --- | --- |
| C-O | [CH3] (methyl radical) + [O]N1CCOCC1 | 54.9 |
| N-O | C[O] (methoxy radical) + C1COCC[N]1 | 55.1 |
| C-H | [CH2]ON1CCOCC1 + [H] (hydrogen atom) | 96.6 |
| C-H | CON1[CH]COCC1 + [H] (hydrogen atom) | 96.3 |
| C-H | CON1C[CH]OCC1 + [H] (hydrogen atom) | 97.1 |

## CSC1CN(F)CCO1

| bond | radicals formed | enthalpy of homolysis (kcal/mol) |
| --- | --- | --- |
| C-S | [CH3] (methyl radical) + FN1CCOC([S])C1 | 74.4 |
| C-S | C[S] + FN1C[CH]OCC1 | 71.2 |

Repeat everything before this word for word.

# Computed enthalpies of homolysis (gas phase, 298.15 K, some bonds left out, machine-learned potential, ±0.5 kcal/mol)

## COC1CN(S)CCO1

| bond | radicals formed | enthalpy of homolysis (kcal/mol) |
| --- | --- | --- |
| C-O | [CH3] (methyl radical) + [O]C1CN(S)CCO1 | 80.9 |
| C-O | C[O] (methoxy radical) + SN1C[CH]OCC1 | 87.6 |
| N-S | COC1C[N]CCO1 + [SH] (sulfanyl radical) | 59.8 |
| C-H | [CH2]OC1CN(S)CCO1 + [H] (hydrogen atom) | 95.2 |
| C-H | CO[C]1CN(S)CCO1 + [H] (hydrogen atom) | 94.0 |
| S-H | COC1CN([S])CCO1 + [H] (hydrogen atom) | 68.1 |
| C-H | COC1CN(S)[CH]CO1 + [H] (hydrogen atom) | 92.0 |
| C-H | COC1CN(S)C[CH]O1 + [H] (hydrogen atom) | 94.8 |

## COC1CNCCO1

| bond | radicals formed | enthalpy of homolysis (kcal/mol) |
| --- | --- | --- |
| C-O | [CH3] (methyl radical) + [O]C1CNCCO1 | 80.8 |
| C-O | C[O] (methoxy radical) + [CH]1CNCCO1 | 90.6 |
| C-H | [CH2]OC1CNCCO1 + [H] (hydrogen atom) | 95.8 |
| C-H | CO[C]1CNCCO1 + [H] (hydrogen atom) | 95.2 |
| N-H | COC1C[N]CCO1 + [H] (hydrogen atom) | 94.8 |
| C-H | COC1CN[CH]CO1 + [H] (hydrogen atom) | 94.9 |
| C-H | COC1CNC[CH]O1 + [H] (hydrogen atom) | 95.8 |

## CON1CCOC(C)C1

| bond | radicals formed | enthalpy of homolysis (kcal/mol) |
| --- | --- | --- |
| C-O | [CH3] (methyl radical) + CC1CN([O])CCO1 | 54.7 |
| N-O | C[O] (methoxy radical) + CC1C[N]CCO1 | 55.0 |
| C-C | CON1C[CH]OCC1 + [CH3] (methyl radical) | 89.7 |
| C-H | [CH2]ON1CCOC(C)C1 + [H] (hydrogen atom) | 96.6 |
| C-H | CON1[CH]COC(C)C1 + [H] (hydrogen atom) | 96.2 |
| C-H | CON1C[CH]OC(C)C1 + [H] (hydrogen atom) | 97.1 |
| C-H | CON1CCO[C](C)C1 + [H] (hydrogen atom) | 96.0 |
| C-H | [CH2]C1CN(OC)CCO1 + [H] (hydrogen atom) | 102.9 |
| C-H | CON1[CH]C(C)OCC1 + [H] (hydrogen atom) | 96.3 |

## CON1CCOC(F)C1

| bond | radicals formed | enthalpy of homolysis (kcal/mol) |
| --- | --- | --- |
| C-O | [CH3] (methyl radical) + [O]N1CCOC(F)C1 | 55.2 |
| N-O | C[O] (methoxy radical) + FC1C[N]CCO1 | 55.1 |
| C-F | CON1C[CH]OCC1 + [F] (fluorine atom) | 117.3 |
| C-H | [CH2]ON1CCOC(F)C1 + [H] (hydrogen atom) | 96.9 |
| C-H | CON1[CH]COC(F)C1 + [H] (hydrogen atom) | 96.2 |
| C-H | CON1C[CH]OC(F)C1 + [H] (hydrogen atom) | 98.9 |
| C-H | CON1CCO[C](F)C1 + [H] (hydrogen atom) | 100.1 |
| C-H | CON1[CH]C(F)OCC1 + [H] (hydrogen atom) | 94.5 |

## CON1CCOC(O)C1

| bond | radicals formed | enthalpy of homolysis (kcal/mol) |
| --- | --- | --- |
| C-O | [CH3] (methyl radical) + [O]N1CCOC(O)C1 | 53.8 |
| N-O | C[O] (methoxy radical) + OC1C[N]CCO1 | 55.7 |
| C-O | CON1C[CH]OCC1 + [OH] (hydroxyl radical) | 99.6 |
| C-H | [CH2]ON1CCOC(O)C1 + [H] (hydrogen atom) | 96.9 |
| C-H | CON1[CH]COC(O)C1 + [H] (hydrogen atom) | 97.0 |
| C-H | CON1C[CH]OC(O)C1 + [H] (hydrogen atom) | 96.7 |
| C-H | CON1CCO[C](O)C1 + [H] (hydrogen atom) | 95.4 |
| O-H | CON1CCOC([O])C1 + [H] (hydrogen atom) | 104.2 |
| C-H | CON1[CH]C(O)OCC1 + [H] (hydrogen atom) | 96.3 |

## CON1CCOCC1

| bond | radicals formed | enthalpy of homolysis (kcal/mol) |
| --- | --- | --- |
| C-O | [CH3] (methyl radical) + [O]N1CCOCC1 | 54.9 |
| N-O | C[O] (methoxy radical) + C1COCC[N]1 | 55.1 |
| C-H | [CH2]ON1CCOCC1 + [H] (hydrogen atom) | 96.6 |
| C-H | CON1[CH]COCC1 + [H] (hydrogen atom) | 96.3 |
| C-H | CON1C[CH]OCC1 + [H] (hydrogen atom) | 97.1 |

## CSC1CN(F)CCO1

| bond | radicals formed | enthalpy of homolysis (kcal/mol) |
| --- | --- | --- |
| C-S | [CH3] (methyl radical) + FN1CCOC([S])C1 | 74.4 |
| C-S | C[S] + FN1C[CH]OCC1 | 71.2 |

HC Deb 27 March 2003 vol 402 cc360-1W
Richard Burden

To ask the Secretary of State for Foreign and Commonwealth Affairs what discussions his Department has had with(a) The US Government and (b) the Government of Israel about the death of Rachel Corrie; and if he will make representations to the Israeli Government about its treatment of foreign nationals attempting to prevent the destruction of Palestinian homes by Israeli forces. [104771]

Mr. Mike O'Brien

We continue to make clear our deep concerns about the treatment of all civilians in the Occupied Territories by the Israeli authorities. I raised my concerns about civilian deaths in the Occupied Territories, including that of Rachel Corrie, in a meeting with the Israeli Ambassador on 19 March. The indiscriminate use of force by the Israel Defence Forces only fuels the cycle of violence and makes a comprehensive settlement harder to reach. We have always recognised Israel's right to take steps to provide security for its citizens, but these actions must fall within the parameters of international law.

Officials at the Consulate General in Jerusalem have discussed Rachel Corrie's death with their US counterparts.

Title Purpose Date Cost (£000)
(a) Conferences
Building a sustainable heritage held at the Science Museum To raise awareness of the principles of sustainable development to the public through DCMS sectors 30April 2002 7
People and places launch To launch social inclusion policy for the built environment—held at the Dulwich picture Gallery held at the Dulwich picture Gallery. June 2002 1.1
Golden Jubilee Faith Forum, St. James Palace To bring together young people of faith from across the UK to explore the practical dimension of faith and service to the community 9–10 June 2002 59
DCMS Finance Conference at the British Museum To bring finance directors from the Departments non-departmental public bodies up to date on recent developments, share best practice and assist in networking. 28 January 2003 2
Building Tomorrow: Culture in Regeneration Conference at The Lowry A discussion between Ministers and key players at out the role played by culture in the regeneration of urban and rural areas 25 February 2003 31.2
(b) Seminars
Golden Jubilee seminars To brief local community and voluntary groups of events planned in Plymouth and Bristol 27 March 2002 0.8
Accounting Officers Seminar, Tower of London To address a range of common strategic issues 13 May 2002 1.8
Public libraries seminar To consult professionals on the Government's strategic framework for the public library service 18 June 2002 3.7
Visual Arts seminar, London To discuss the structures and support required to assist the visual arts over the next 10 years 10 July 2002 0.3
Exploiting the scientific research programmes To raise awareness within Government of the scientific, of national museums seminar research and educational work of the national museums 22 July 2002 0.3
Creativity for wealth and welfare seminar To discuss the contribution creativity can make to wealth and welfare by participants from government, the academic world and others 26 September 2002 0.3
Cultural leadership seminar at the Globe Theatre To discuss leadership and management issues with the cultural sector 16 October 2002 1.5
Fresh Perspectives Seminar To raise awareness of core principles for involving children and young people among DCMS sectors 21 November 2002 4.2
PE school sport and club links; open morning To update key stakeholders on the content and delivery of the Government's strategy for PE, school sport and club links 5 December 2002 1.6
NDPB Chief Executives' Spring Seminar, London To address a range of common strategic issues 3 March 2003 7.2
Implementing recommendations of the Coaching Task Force To consult with key stakeholders on the Government's proposals 10 March 2003 2.4
Capital of Culture Event To acknowledge and celebrate the 12 cities short listed for the event 14 October 2002 7.6
(c) Workshops
Creative Industries Networking Event, London To bring together a range of organisations from the creative industries to share best practice July 2002 6
Informal Commonwealth Sports Ministers Meeting To discuss a range of relevant sports policy issues, including anti-doping, women in sport and sport and social cohesion 24 July 2002 35.5
Developing a closer working relationship between the DCMS and local government Workshop to explore and develop opportunities for DCMS to engage more systematically with local government 7 October 2002 0.4
(d) Exhibitions1
(e) Press conferences
Treasure Annual Report 2000 Launch at British Museum 14 August 2002 0
1 None